Healthy eating during the holidays

During this period many of us eat more and gain weight. Is there an antidote to that? Here we’ll analyse the three phases of healthy eating, and draw to a close with the role of exercise.

The three phases for healthier eating

The first is buying food, the second is cooking and the third consuming it. Buying and cooking only applies to homemade food while the third phase applies to all meals.

Santa Claus

Phase 1

While buying food notice the differences between products of various food companies. Those differences are not just about calories. Which has less sodium (salt), saturated and trans fat, sugar? In addition make sure your meals include fruits, vegetables, legume, whole grain foods, fish or chicken, low or zero fat dairy and not just red meat and sweets.

Phase 2

The rationale when cooking is on the one hand to find substitutes for ingredients that are high in calories and/or fat and on the other hand to use healthier cooking techniques. For instance:

  • Instead of butter use olive oil and soft margarine.
  • Favor whole grain bread, flour and pasta instead of refined.
  • Make cream using skimmed or low fat milk.
  • Avoid frying.
  • Cut potatoes you’re about to roast in large pieces because that way they absorb less fat.
  • Empty all turkey drippings to a jar, and wait for the fat to concentrate on the surface. Then remove it with a spoon before making gravy.

Phase 3

Phase 3 includes both every day and festive meals. It is customary during the holidays to attend parties on Christmas day or on New Year’s Eve, at home, work or a friendly house. Below we list certain tips to help you eat and drink more wisely.

<<<
Acidities (computed, isolated molecules, 298.15 K, ±2 kJ/mol)

O=C(O)c1cccnc1Cc1ccccc1:

ion formed: atom, deprotonation enthalpy (kJ/mol)
O=C([O-])c1cccnc1Cc1ccccc1: O, 1390.0

O=C(O)c1cccnc1F:

O=C([O-])c1cccnc1F: O, 1399.8

2-peroxycarboxypyridine (O=C(OO)c1ccccn1):

O=C(O[O-])c1ccccn1: O, 1481.4

* * *

Acidities, computed (gas phase, 298.15 K, from a machine-learned potential, ±0.4 kcal/mol)

CC(=O)OC(C)=[N+]=[N-]:

{"ion_formed": "[CH2-]C(=O)OC(C)=[N+]=[N-]", "atom": "C", "deprotonation_enthalpy_kcal_per_mol": 360.6}

CC(=[N+]=[N-])B(O)O:

{"ion_formed": "CC(=[N+]=[N-])B([O-])O", "atom": "O", "deprotonation_enthalpy_kcal_per_mol": 348.8}

CC(=[N+]=[N-])C(=O)O:

{"ion_formed": "CC(=[N+]=[N-])C(=O)[O-]", "atom": "O", "deprotonation_enthalpy_kcal_per_mol": 338.4}

* * *

Calculated enthalpies of isomers (isolated molecules, 298.15 K):

C9H11F3OSSi (±0.7 kcal/mol):

isomer: relative enthalpy (kcal/mol)
CSCO[SiH2]c1ccc(C(F)(F)F)cc1: 0.0
C[S@](=O)C[SiH2]c1ccc(C(F)(F)F)cc1: 32.0

C15H33FN4O2Si (±0.3 kcal/mol):

CC(=O)NC[Si](C)(C)[C@](NN)(NCC(C)C)[C@H]1C[C@@H]1C[C@H](O)F: 0.0
CC(=O)NC[Si](C)(C)[C@](NN)(NCC(C)C)[C@H]1C[C@H]1C[C@H](O)F: 4.6
CC(=O)NC[Si](C)(C)[C@](NN)(NCC(C)C)[C@H]1C[C@H]1C[C@@H](O)F: 6.3
CC(=O)NC[Si](C)(C)[C@](NN)(NCC(C)C)[C@@H]1C[C@H]1C[C@H](O)F: 7.7

C8H12O3S (±0.2 kcal/mol):

C#C[C@H]1CCCO[C@H]1S(C)(=O)=O: 0.0
C#C[C@H]1CCCO[C@@H]1S(C)(=O)=O: 0.8

C5H5BrO2 (±0.18 kcal/mol):

C=C/C=C(\Br)C(=O)O: 0.0
C=C/C=C(/Br)C(=O)O: 2.5
>>>
Back to the article.

  • In all instances described above food is available in large quantities. And it is common knowledge that the larger the quantity the more we tend to eat. Furthermore wide variety also pushes us to consume more. Keep those two in mind to avoid overindulging.
  • Before starting to eat evaluate your options. For example spot the foods which are fried, have butter, cheese or cream. Those will normally have the more calories, even in small portions. If you cannot completely avoid them, at least start with the healthier options you have. Be it vegetables, fruits, small pieces of bread or whole grain crackers, boiled and roasted plates. That way you fill your stomach and therefore eat less of the fattier ones afterwards, while also intaking more nutrients.
  • Remember that the portions served are usually larger than “normal” portions. An average portion of meat is about the size of a deck of cards for example. You don’t have to empty your plate.
  • When having chicken or turkey avoid eating the skin.
  • Gravy is full of fat, calories and sodium. A table spoon is enough.
  • Don’t eat more than a ¼ of a mug of stuffing, especially when it contains meat, bread or butter. Favour stuffing made of walnuts, chestnuts and dried fruit.
  • What could also help is for you to eat something healthy before the party (if the latter doesn’t take place at your home). By being fuller you’ll be less vulnerable to temptation and overconsumption.
  • During this period sweets are offered in abundance and since it’s impossible to not eat at all, at least limit quantity. Now how does one do that? By finding someone to share the sweet he or she is offered.
  • Don’t forget that alcoholic beverages have calories like all foods. Use if possible smaller cups. Limit quantity by drinking water in between.


Exercise should be a part of your everyday routine throughout the year. But even if it’s not, you can, by exercising lightly, even during this time, offset, to a degree, the holidays’ increased calorie intake and hold back potential weight gains. Best case scenario you make a habit of it.

If you’re unaccustomed to exercise start with a few minutes of brisk walking, which you then try and increase a bit each day. If you feel like you can endure more then do it for 30 minutes. This time is not chosen by chance. Thirty minutes of moderate exercise for 5 days every week help reduce the risk of diseases like cardiovasculars, strokes and type 2 diabetes. Meanwhile walking will also help you feel better psychologically.

School are closed during the holidays, hence you can exercise with your children. Apart from burning calories you help kids get used to exercise and love it. If all goes well they could integrate physical exercise in their lives permanently and therefore build a base of healthy body weight for life.

There are various forms of exercise and you may choose the one which suits you better. Remember that some house chores are considered exercise too.

Happy holidays and a happy New Year.

Christmas card